Abstract :
The durian plant is a plantation plant that is widely used for its fruit originating from countries with tropical climates. Durian plants are of superior quality with great potential to be developed and are supported by several factors such as high consumption levels and import restrictions. This study aims to analyze: (1) the characteristics of farmers and the profile of durian farming (2) durian farming, (3) strategies that can be applied in the development of durian fruit business. This research was carried out for 6 months starting from July 2020 - December 2020 located in Mempura District, Siak Regency, Riau Province. The location selection was done purposively with 10 farmers selected by simple random sampling. The data used are primary data and secondary data. The assessment of internal and external strategic factors is carried out using the Paired Comparison Method related to weighting, then rating is given to determine the ranking of each strategic factor, formulate alternative strategies using IE matrix analysis and SWOT matrix, and determine appropriate strategic priorities by using Quantitative Strategic Planning Matrix (QSPM) analysis. The results showed that: (1) The characteristics of durian farmers were the average age of 50.5 years, which means productive age, the average length of education was 9.7 years (SMP), the average farming experience was 8.8, and the average number of family members is 3.9 people (4 people). While the business profile obtained the average land area is 1.19 ha, the number of durian trees is 50-100 trees/ha, fruit production is 800 fruit/year, and productivity is 1000 fruit/ha/year. (2) The production cost is Rp. 10,087,924/year, the gross income obtained by durian farmers in Mempura District is Rp. 16,000,000/year, while the net income is Rp. 5,912,076/year, the RCR (Revenue Cost Ratio) is 1.5. The durian development strategy is, (1) Strive to establish durian Farmer Groups through support from the local government. (2) The role of the government is needed to support farmers' efforts to produce superior and quality products. (3). The existence of capital assistance to encourage farmers to produce a variety of processed durian products. (4) Optimizing land resources through existing agro-climatic support. (5) Developing durian business as a leading commodity in improving the economy of the people of Siak Regency. (6) Improving the quality and quantity of farmer human resources through support from the village government. (7) The government provides support for facilities and infrastructure for farmers. (8) Maximizing the potential of existing land by good farming in preventing pests and diseases. (9) Increase the motivation of farmers in eliminating disease pests to produce fruit that has a distinctive taste.

Starting at the line with "**C=C[C@@H](O/C=C/C(=O)O)B(O)O, C6H9BO5**", write out the rest of the lines further on.

'''
**Vibrations, calculated (gas phase, harmonic)**

**CN(C)/C=C\O, C4H9NO**

Harmonic vibrations (cm^-1): 51, 176, 248, 264, 278, 374, 408, 570, 704, 707, 766, 906, 940, 1043, 1061, 1100, 1123, 1190, 1230, 1236, 1308, 1373, 1419, 1441, 1474, 1492, 1503, 1507, 1519, 1718, 2965, 2969, 3082, 3083, 3127, 3134, 3136, 3232, 3663
Zero-point energy: 82.2 kcal/mol
Entropy at 298.15 K (vibrations below 60 cm^-1 counted as 60): 342.8 J/(mol K)
Rotational constants (GHz): 6.196, 2.333, 2.164

**C#C[C@@]1(C#C[C@@H]2CCNCN2)SC[C@@H]2CCN[C@@H]2N1CO, C15H22N4OS**

Harmonic vibrations (cm^-1): 18, 28, 37, 69, 88, 104, 112, 120, 141, 152, 195, 207, 227, 255, 259, 301, 307, 312, 346, 367, 393, 403, 415, 455, 460, 475, 491, 517, 555, 572, 608, 643, 652, 662, 670, 675, 697, 703, 762, 769, 815, 824, 845, 856, 887, 908, 911, 927, 932, 945, 958, 1004, 1007, 1024, 1030, 1048, 1053, 1066, 1076, 1086, 1091, 1120, 1148, 1159, 1168, 1172, 1172, 1199, 1205, 1217, 1233, 1253, 1276, 1281, 1287, 1311, 1320, 1341, 1344, 1356, 1367, 1368, 1378, 1386, 1392, 1398, 1399, 1424, 1461, 1470, 1478, 1481, 1485, 1487, 1498, 1499, 1508, 1514, 1517, 2180, 2302, 3010, 3015, 3025, 3026, 3035, 3036, 3043, 3052, 3059, 3081, 3089, 3099, 3102, 3107, 3117, 3127, 3145, 3462, 3475, 3478, 3507, 3632
Zero-point energy: 229.9 kcal/mol
Entropy at 298.15 K (vibrations below 60 cm^-1 counted as 60): 602.0 J/(mol K)
Rotational constants (GHz): 0.408, 0.210, 0.179

**C=C[C@@H](O/C=C/C(=O)O)B(O)O, C6H9BO5**

Harmonic vibrations (cm^-1): 41, 48, 56, 67, 90, 162, 176, 198, 236, 250, 346, 376, 424, 463, 519, 556, 576, 601, 628, 649, 662, 683, 758, 842, 858, 940, 944, 994, 999, 1003, 1016, 1028, 1055, 1134, 1152, 1238, 1258, 1281, 1308, 1321, 1351, 1399, 1412, 1457, 1469, 1682, 1688, 1792, 3027, 3146, 3160, 3207, 3243, 3252, 3778, 3832, 3861
Zero-point energy: 99.6 kcal/mol
Entropy at 298.15 K (vibrations below 60 cm^-1 counted as 60): 476.1 J/(mol K)
Rotational constants (GHz): 1.802, 0.427, 0.366
'''

**C=C[C@@H](O/C=C/C(=O)O)B(O)O, C6H9BO5**

Harmonic vibrations (cm^-1): 41, 48, 56, 67, 90, 162, 176, 198, 236, 250, 346, 376, 424, 463, 519, 556, 576, 601, 628, 649, 662, 683, 758, 842, 858, 940, 944, 994, 999, 1003, 1016, 1028, 1055, 1134, 1152, 1238, 1258, 1281, 1308, 1321, 1351, 1399, 1412, 1457, 1469, 1682, 1688, 1792, 3027, 3146, 3160, 3207, 3243, 3252, 3778, 3832, 3861
Zero-point energy: 99.6 kcal/mol
Entropy at 298.15 K (vibrations below 60 cm^-1 counted as 60): 476.1 J/(mol K)
Rotational constants (GHz): 1.802, 0.427, 0.366